**Material**
/*
Crystal structures (calculated, machine-learned potential, ±0.7 kcal/mol per atom)

CaTiO2
Space group C2/m (No. 12), 32 atoms in the conventional cell
Cell: a = 16.669 Å, b = 2.999 Å, c = 8.093 Å, β = 93.75 °
Ca ×4 at 0.2290 0.5000 0.3166; neighbours 6 O at 2.21–2.47 Å
Ca ×4 at 0.8826 0.0000 0.0527; neighbours 6 O at 2.31–2.40 Å
Ti ×4 at 0.0952 0.5000 0.6011; neighbours 4 O at 1.93–2.13 Å, 2 Ti at 2.90 Å
Ti ×4 at 0.0490 0.0000 0.3037; neighbours 5 O at 2.10–2.20 Å, 2 Ti at 2.90 Å
O ×4 at 0.8427 0.0000 0.5271; neighbours 3 Ti at 2.13–2.19 Å, 3 Ca at 2.34–2.47 Å
O ×4 at 0.0298 0.5000 0.7896; neighbours 3 Ti at 1.93–2.10 Å, 2 Ca at 2.40 Å
O ×4 at 0.1866 0.5000 0.7843; neighbours 1 Ti at 2.06 Å, 4 Ca at 2.25–2.35 Å
O ×4 at 0.1140 0.5000 0.1646; neighbours 2 Ti at 2.20 Å, 3 Ca at 2.21–2.31 Å
Volume 50.5 Å³ per formula unit, formation energy -263 kcal/mol

---

CaTiO2
Space group C2/m (No. 12), 32 atoms in the conventional cell
Cell: a = 17.127 Å, b = 3.107 Å, c = 8.879 Å, β = 116.89 °
Ca ×4 at 0.1382 0.5000 0.6534; neighbours 5 O at 2.32–2.38 Å
Ca ×4 at 0.0197 0.0000 0.2520; neighbours 4 O at 2.29–2.47 Å
Ti ×4 at 0.3015 0.0000 0.6424; neighbours 6 O at 2.06–2.61 Å, 2 Ti at 2.81 Å
Ti ×4 at 0.3273 0.5000 0.9889; neighbours 6 O at 1.92–2.15 Å
O ×4 at 0.1329 0.0000 0.1812; neighbours 3 Ti at 1.92–2.13 Å, 1 Ca at 2.29 Å
O ×4 at 0.0905 0.5000 0.8656; neighbours 2 Ti at 2.10 Å, 3 Ca at 2.30–2.37 Å
O ×4 at 0.3320 0.5000 0.5082; neighbours 3 Ti at 2.06–2.16 Å, 3 Ca at 2.32–2.47 Å
O ×4 at 0.2347 0.0000 0.8546; neighbours 4 Ti at 2.10–2.61 Å, 2 Ca at 2.38 Å
Volume 52.7 Å³ per formula unit, formation energy -249 kcal/mol

---

CaTi2O4
Space group I4_1/a (No. 88), 28 atoms in the conventional cell, origin choice 2
Cell: a = 6.219 Å, c = 9.042 Å
Ca ×4 at 0.5000 0.7500 0.1250; neighbours 4 O at 2.19 Å
Ti ×8 at 0.2500 0.2500 0.2500; neighbours 6 O at 1.99–2.12 Å
O ×16 at 0.2149 0.2360 0.0174; neighbours 3 Ti at 1.99–2.12 Å, 1 Ca at 2.19 Å
Volume 87.4 Å³ per formula unit, formation energy -510 kcal/mol

-----

Relaxed crystal structures (calculated, machine-learned potential, ±0.03 eV/atom)

### CsScSe2O6
Space group Pnma (No. 62), 40 atoms in the conventional cell
Cell: a = 17.388 Å, b = 5.599 Å, c = 6.892 Å
Cs ×4 at 0.1075 0.7500 0.1339; neighbours 12 O at 3.08–3.78 Å, 1 Se at 3.56 Å
Sc ×4 at 0.8706 0.7500 0.3454; neighbours 6 O at 2.05–2.15 Å
Se ×4 at 0.7482 0.2500 0.4011; neighbours 3 O at 1.68 Å
Se ×4 at 0.9697 0.2500 0.3877; neighbours 3 O at 1.69 Å, 1 Cs at 3.56 Å
O ×4 at 0.6812 0.2500 0.5777; neighbours 1 Se at 1.68 Å, 1 Sc at 2.05 Å, 2 Cs at 3.41 Å
O ×8 at 0.8032 0.4833 0.4694; neighbours 1 Se at 1.69 Å, 1 Sc at 2.08 Å, 2 Cs at 3.41–3.78 Å
O ×4 at 0.0670 0.2500 0.3858; neighbours 1 Se at 1.69 Å, 1 Sc at 2.15 Å, 2 Cs at 3.37 Å
O ×8 at 0.9493 0.4862 0.2431; neighbours 1 Se at 1.69 Å, 1 Sc at 2.13 Å, 2 Cs at 3.08–3.21 Å
Volume 167.8 Å³ per formula unit, formation energy -2.008 eV/atom

---

### CsSe2O6
Space group P1 (No. 1), 18 atoms in the conventional cell
Cell: a = 5.811 Å, b = 5.953 Å, c = 9.859 Å, α = 81.37 °, β = 81.13 °, γ = 86.64 °
Cs ×1 at 0.9859 0.2544 0.1995; neighbours 13 O at 2.98–4.03 Å
Cs ×1 at 0.0520 0.7357 0.8003; neighbours 12 O at 3.01–3.61 Å
Se ×1 at 0.4714 0.8120 0.0832; neighbours 4 O at 1.60–1.86 Å
Se ×1 at 0.5698 0.2320 0.8499; neighbours 3 O at 1.62–1.76 Å
Se ×1 at 0.6101 0.7582 0.4716; neighbours 3 O at 1.62–1.82 Å
Se ×1 at 0.3317 0.1933 0.5066; neighbours 4 O at 1.61–1.80 Å
*/

**Request**
Write out the line above that has "1.68 Å,".

**Reply**
O ×4 at 0.6812 0.2500 0.5777; neighbours 1 Se at 1.68 Å, 1 Sc at 2.05 Å, 2 Cs at 3.41 Å